== Given ==
~~~
## Bonds broken and formed (calculated, isolated molecules, 298.15 K, bond dissociation enthalpies in kcal/mol, from a machine-learned potential, ±0.4 kcal/mol)

CC(O)CCCl + hydrogen ([H][H]) → 2-propanol (CC(C)O) + chloromethane (CCl): ΔH -7.2 kcal/mol
  broken: C-C in CC(O)CCCl 90.0, H-H in hydrogen ([H][H]) 104.1
  formed: C-H in 2-propanol (CC(C)O) 102.2, C-H in chloromethane (CCl) 99.1

CC(O)CCF + hydrogen fluoride (F) → CC(F)CCF + water (O): ΔH -1.5 kcal/mol
  broken: C-O in CC(O)CCF 96.3, F-H in hydrogen fluoride (F) 136.3
  formed: C-F in CC(F)CCF 115.5, O-H in water (O) 118.6

CC(O)CCN(C)C + methane (C) → methanol (CO) + CCCCN(C)C: ΔH 13.7 kcal/mol
  broken: O-C in CC(O)CCN(C)C 99.3, C-H in methane (C) 104.7
  formed: O-C in methanol (CO) 91.8, C-H in CCCCN(C)C 98.5

CC(O)CCS + methane (C) → COC(C)CCS + hydrogen ([H][H]): ΔH 22.8 kcal/mol
  broken: O-H in CC(O)CCS 105.7, C-H in methane (C) 104.7
  formed: O-C in COC(C)CCS 83.5, H-H in hydrogen ([H][H]) 104.1
~~~

== Exercise ==
Starting at the line with "CC(F)CCF 115.5,", write out the rest of the lines above.

== Solution ==
  formed: C-F in CC(F)CCF 115.5, O-H in water (O) 118.6

CC(O)CCN(C)C + methane (C) → methanol (CO) + CCCCN(C)C: ΔH 13.7 kcal/mol
  broken: O-C in CC(O)CCN(C)C 99.3, C-H in methane (C) 104.7
  formed: O-C in methanol (CO) 91.8, C-H in CCCCN(C)C 98.5

CC(O)CCS + methane (C) → COC(C)CCS + hydrogen ([H][H]): ΔH 22.8 kcal/mol
  broken: O-H in CC(O)CCS 105.7, C-H in methane (C) 104.7
  formed: O-C in COC(C)CCS 83.5, H-H in hydrogen ([H][H]) 104.1

Covid-19 has been testing global preparedness to a major crisis. Thus, it is of the uttermost importance that the lessons learned from this dark page in history are not forgotten. The aim of this paper is not just to provide a critique of the work of both institutions and organizations but to highlight concentrations of risk and possible single points of failure for both the public and the private sector.
By definition, a crisis requires crisis management, which is considered as part of a business continuity management system (BCMS), as according to international best practices. A BCMS is not a nice-to-have but a must-have, it is not an additional tool you might decide to use, it is the prime solution; however, knowledge of such international best practices has proved scarce during the Covid-19 emergency. As far as Italy is concerned, in the latest presidential decree called “Cura Italia”, there is no single mention of business continuity, let alone of a BCMS. This is not to say that the Italian government’s reaction was entirely unsuccessful, but it would be irresponsible not to bring up the areas for improvement, given the heavy health, social and financial consequences of Covid-19.
It is important to stress that this report looks at the levels of preparedness both in the public and the private sector, since in order to achieve true resilience a country cannot only rely on its institutions but needs to embed certain principles at the very core of its society. In this regard, business continuity management is a key discipline, which cannot be considered as an additional tool anymore but rather as an essential function. In other words, business continuity needs to become the new normal.
PANTA RAY has been running a webinar series during the pandemic, to provide practitioners with advice on business continuity and resilience. During these events, our team has surveyed the audience several times, gathering insightful knowledge on the level of preparedness both in public and private organizations. Thus, we have decided to examine that data and build a report to provide guidance for organizations. While the nature of the webinar series itself is international, for this specific report we have decided to focus on the Italian response to Covid-19, hence the sample includes professionals operating in Italy.
Executive summary
190 participants overall;
- Professionals from:
- Business continutity
- Risk
- Cyber and information security
- Physical security
- Top management
- Health and Safety
- Information technology
- 62% believe their top management is dedicated enough to crisis management;
- 60% have not considered mental health issues as having a serious impact on recovery;
- 32% rank Italy’s response to the crisis as either good or excellent;
- 39% believe a public-private partnership is in place but it does not always work;
- 20% believe Italy’s resilience won’t improve despite the current crisis;
- In 46% of organizations, top management does not have an active role in crisis communications.
The role of large organizations
The very first panel discussed the role of large organizations, with speakers from the food retail and mental health fields who analysed the response to Covid-19 both from an organizational and social point of view. More than eight out of ten attendees (82%) came from the private sector, which is in tune with the overall theme of the discussion. Only half of them stated that they had a sufficient level of knowledge regarding medical equipment in the workplace, which revealed a concentration of risk early on. This lack of awareness reflected average levels of crisis management culture, as only 62% believed their organizations were invested enough in such discipline.
A further red flag consisted in low concerns for mental health issues and their impacts on a social and financial level. Only 40% deemed fear and anxiety related to Covid-19 to be an obstacle in terms of financial recovery, while the remaining 60% appeared not to worry about them. In particular, 37% thought fear and anxiety would not be a substantial hindrance to business, 21% had not raised these issues internally at all, and the remaining 3% considered them not relevant. Unfortunately, reality has proved much harsher than such optimistic responses, with an 80% drop in consumption for the hospitality sector and a 75% contraction in the cosmetics and personal care industry, among others.
A thought from an expert: Dr Vittoria Pietra, Psychologist.
Here is the essence of Covid-19 resilience: our deformation. If we had been resistant, a term dear to the psychoanalytic tradition, we would have rejected change with all our strengths, trying to oppose it to the limit, thus maintaining our life habits unchanged or postponing its occurrence. An example was offered to us by those who continued to carry on with their previous lives, going out without precautions, violating globally established rules in order not to give up or change old habits, those who preferred not to work or study remotely or use new technologies because change, the de-formation, was really unacceptable. Some put a great effort into keeping the same smile, the same expression, the same verve as well as the same indignation, without giving themselves the opportunity to experience new emotions, new states of being: boredom, terror, helplessness, surrender, struggle, hope. Other simply gave up because “if life can’t be the same then it’s not worth it”, because no change appeared acceptable or adoptable in one’s own life dimension.
Hundreds of examples come to mind, they have filled the pages of online newspapers for months, maybe we have not thought of them as resistant individuals but only as determined, controversial or rigid; rigid, in fact, not resilient.
We lack a very important piece, however, in addition to deformation, without which we cannot really speak of resilience, that is the continuity of purposes.
Perhaps not everyone knows that in its purest form resilience implies that the goal that must be achieved. The final goal remains the same; if I change my purpose, even if only slightly, if I choose to do something else, then I’m doing something else. In that case, I am not resilient, but opportunistic, I evaluate the opportunities at stake and choose the ones that can be realized. I change my goals because my previous ones are difficult to achieve.
I do not mean that being resilient means being stubborn, but that to be resilient you must stay with your goal; and this is how resistance, being always in the same place to the end, combined with deformation, hence the change of oneself but not of their goals, produces resilience, in its proper meaning.
Now look around and ask yourselves: how many individuals, how many companies, how many ideas, have proven to be truly resilient in this emergency?Vittoria Pietra, Psychologist.
Rating the response
Italian practitioners showed mixed feelings about the nationwide response to Covid-19, as two-thirds of them (67%) considered it either poor (16%) or sufficient (51%), with only a minority deeming it good (27%) or excellent (5%). Looking ahead, practitioners did not have their hopes up when considering future disruptions, as 66% believed this crisis might improve the nation’s resilience either in a very limited way (46%) or not at all (20%). Respondents also proved to have a similar consideration of the public-private partnership as a solution, since only 5% stated it works effectively. In addition, some acknowledged the partnership is in place but it does not always work (39%) and others recognised the effort but did not appreciate the results (42%).
Looking at the numbers of ISO 22301 certifications across the world, it is easy to appreciate that the levels of compliance towards this standard (and therefore towards business continuity best practices) in Italy are quite average. In a 2018 survey, ISO reported the estimated number of certified organizations in that year across 69 countries and Italy represented only 2% of the ISO 22301 certifications, ranking 14th behind both larger countries such as the US, China and India but also similar or smaller ones such as the UK, UAE, Spain and Singapore. Based on these premises, the future looks extremely challenging as businesses are likely to face a GDP plunge of 9.5% in 2020 without a proper business continuity management culture.
Communication is a key aspect of a crisis, which is why we delved into the matter with a dedicated webinar, featuring different experts. As we polled the audience, it became clear that communications are another aspect that needs significant improvement in the case of a disruptive event. Only 54% of the respondents stated top management is clearly involved in crisis communications, with 25% clearly saying that crisis communications are not top management’s task as they belong to different departments. In addition, only 10% use emergency notification software, while an additional 45% either have it, but did not use it during the pandemic (20%) or they do not have it despite thinking they should (25%).
However, current arrangements seem not to trigger particular worries among some practitioners, as 32% believe that the response to this crisis will not heavily affect the reputation of their company and 5% confide that it will not be a factor at all in terms of branding. Differently, 63% do concern about how the response to this crisis might impact their company’s reputation. It is hard to evaluate the full consequences of the response to Covid-19 at the moment, as we are still navigating the storm, but judging from previous – even softer – crises it is safe to say that sending out the wrong message could cost an organization key human and financial resources.
It is no surprise then that according to Edelman’s Trust Barometer employees consider their employer as one of the least trustworthy sources, ranking 12th out of 15. Furthermore, only 63% would trust their employer to implement a proper response during the Covid-19 outbreak, and while this is the majority it cannot be ignored that a significant minority do not confide in their management.
Key takeaways
In light of the findings of this report, it is possible to draw the following takeaways:
- Crisis preparedness levels in Italy have serious shortcomings both in the private and in the public sector;
- Business continuity management’s basic best practices have often been inexplicably disregarded;
- There is a lack of awareness and consideration of mental health issues that is worrying;
- Communication in a crisis is key and it was not handled properly during this crisis by organizations in Italy;
- There is a number of organizations that despite not adopting best practices during the Covid-19 crisis they do not consider them useful in the future;
- There is a number of organizations that do not believe the response to a crisis such as Covid-19 affects an organization’s reputation;
- The conversation on mainstream channels regarding business continuity management in Italy continues to be next to inexistent due to a serious lack of awareness.